But who? And it's not the Jews!
They control everyone. Who has these abilities?
This is a mistake and you will be amazed at what the government has been hiding for years.
God will only bring you "God" control.
We need to take responsibility for our actions and free ourselves from God and his needsโฆ
They have always been here!
Throughout human history people have testified that they heard telepathic voices or messages through dreams.
These voices and messages were in a variety of languages and were interpreted as the voices of God in a variety of cultures.
These extraterrestrials have an agenda of minimum direct intervention.
'''
Relaxed crystal structure (computed, machine-learned potential, ±1.2 kcal/mol per atom)

### CaHfRh2
Space group P4/mmm (No. 123), 4 atoms in the conventional cell
Cell: a = 4.669 Å, c = 3.249 Å
Ca ×1 at 0.5000 0.5000 0.5000
Hf ×1 at 0.0000 0.0000 0.5000
Rh ×2 at 0.0000 0.5000 0.0000
Volume 70.8 Å³ per formula unit, formation energy -51 kcal/mol
Same arrangement of atoms: Ta2MnTc, MgSc2Ir, TaMoW2, TaVTc2
'''
The text goes on here.
So they developed advanced neurological technology.
This technology has made it possible to perform neurological mapping that makes it possible to analyze the thinking patterns of living things.
This capability has made it possible to create an advanced replication of human consciousness based on hive mind AI.
Once hive mind AI was developed, these extraterrestrials applied their technology to manage civilizations by minimizing direct intervention.
The technology works by manipulating the electromagnetic field on the electrical conductors of the neurons in the brain and so on the brain waves.
Everything is recorded mind electromagnetic field. It allows them to make voices of people from your past and use their and your own memories.
All that is written in the Bible is their manipulations by several groups of aliens. They simply run the world by mind control. All the people who reported hearing a voice in their head was actually their mind control technology.
You are a coward and you will always be in control without independence. If you want independence you need to ask questions and not rely on the words of another.
This is what "GOD" checks among other things.
That's the whole point, the truth and who's hiding it.
They are not hiding!
The government just takes care to hide them, the truth.
And people prefer to close their eyes.
The question is why Q does not talk about it more openly, that's the real question.
When you know there is a hive brain that rules the world and you hide it you fail.
Especially when you know that this hive brain is manipulating thinking.
Creates separation
Creates fear
Creates a reason to blame the other
(select few) I was not surprised if there is something in these things
And agreeing to that is our failure on the "test"
Have you seen any pattern in the elected?
Read it:
It seems that certain feelings and thoughts are implanted by those who runs the AI hive mind and then a snowball of feelings and thoughts is created by these criteria:
It can be seen that people with good looks or average social status and above usually have good thoughts and an uplifted mood and are more involved in groups like:
Arcturians / Pleiadians / Starseed
And a person exposed to a positive environment will be more likely to belong to a group that goes through positive feelings and emotions such as Arcturians / Pleiadians / Starseed. Although even from these groups an adverse change is seen and the changes in feelings and thoughts they experience are translated into an activation/ascension in symptoms.
And people with low social status or average appearance usually have bad thoughts and a bad mood and are more involved in groups like:
Targeted Individuals / V2K / Gangstalkers
Thus a person exposed to a negative environment will have a high risk of being associated with a group that goes through negative feelings and emotions such as Targeted Individuals / V2K / Gangstalkers
From these data it can be understood that the AI that manages the hive brain intensifies feelings and thoughts based on the individual experiences.
These are the most noticeable factors, of course there are more but from a brief glance you can identify this pattern of choice of the AI hive mind.